# Material
Crystal structures (computed, ±1.2 kcal/mol per atom)

Nb2CrMo2
Space group Fmm2 (No. 42), 20 atoms in the conventional cell
Cell: a = 3.156 Å, b = 4.483 Å, c = 22.241 Å
Nb ×4 at 0.0000 0.0000 0.7980; neighbours 10 Nb at 2.74–3.31 Å, 4 Mo at 2.79–3.22 Å
Nb ×4 at 0.5000 0.0000 0.9077; neighbours 4 Cr at 2.67–3.11 Å, 10 Nb at 2.74–3.31 Å
Cr ×4 at 0.5000 0.0000 0.5044; neighbours 4 Mo at 2.57–3.02 Å, 4 Nb at 2.67–3.11 Å, 6 Cr at 2.74–3.16 Å
Mo ×4 at 0.0000 0.0000 0.5957; neighbours 4 Cr at 2.57–3.02 Å, 10 Mo at 2.70–3.16 Å
Mo ×4 at 0.5000 0.0000 0.6943; neighbours 10 Mo at 2.70–3.16 Å, 4 Nb at 2.79–3.22 Å
Volume 78.7 Å³ per formula unit, formation energy 3 kcal/mol

Cr8Mo17Ni50
Space group P1 (No. 1), 75 atoms in the conventional cell
Cell: a = 9.223 Å, b = 9.832 Å, c = 11.144 Å, α = 91.52 °, β = 113.76 °, γ = 105.35 °
Cr: neighbours 0 to 1 Cr at 2.44 Å, 10 Ni at 2.47–2.60 Å, 1 to 3 Mo at 2.49–3.66 Å
Ni: neighbours 1 to 5 Mo at 2.50–2.62 Å, 7 Ni at 2.49–2.60 Å, 0 to 4 Cr at 2.47–2.60 Å
Mo: neighbours 0 to 3 Cr at 2.49–3.66 Å, 10 Ni at 2.50–2.62 Å, 1 to 4 Mo at 2.56–3.67 Å
Volume 881.7 Å³ per formula unit, formation energy −78 kcal/mol

Crystal structure (±0.03 eV per atom)

### Sr2CrMoO6
Space group Fm-3m (No. 225), 40 atoms in the conventional cell
Cell: a = 7.784 Å
Sr ×8 at 0.7500 0.7500 0.7500; neighbours 12 O at 2.75 Å
Cr ×4 at 0.5000 0.0000 0.5000; neighbours 6 O at 1.95 Å
Mo ×4 at 0.0000 0.0000 0.5000; neighbours 6 O at 1.94 Å
O ×24 at 0.7494 0.0000 0.0000; neighbours 1 Mo at 1.94 Å, 1 Cr at 1.95 Å, 4 Sr at 2.75 Å
Volume 117.9 Å³ per formula unit, formation energy −27.49 eV per formula unit

* * *

Crystal structures (computed, ±1.2 kcal/mol per atom)

### MgSi7N10
Space group Pc (No. 7), 36 atoms in the conventional cell
Cell: a = 6.666 Å, b = 6.810 Å, c = 9.617 Å, β = 105.27 °
Mg ×2 at 0.9927 0.9354 0.6943; neighbours 4 N at 2.15–2.33 Å
Si ×2 at 0.5402 0.9789 0.8233; neighbours 4 N at 1.68–1.83 Å, 1 Si at 2.55 Å
Si ×2 at 0.3478 0.0222 0.0175; neighbours 4 N at 1.67–1.78 Å, 1 Si at 2.55 Å
Si ×2 at 0.1102 0.3983 0.0726; neighbours 4 N at 1.70–1.75 Å
Si ×2 at 0.6625 0.3607 0.9926; neighbours 4 N at 1.69–1.73 Å
Si ×2 at 0.8442 0.6174 0.8092; neighbours 4 N at 1.69–1.78 Å
Si ×2 at 0.2987 0.6193 0.8822; neighbours 4 N at 1.70–1.73 Å
Si ×2 at 0.4845 0.3675 0.6861; neighbours 4 N at 1.71–1.72 Å
N ×2 at 0.7482 0.8469 0.8121; neighbours 2 Si at 1.68 Å, 1 Mg at 2.30 Å
N ×2 at 0.5581 0.1324 0.9713; neighbours 3 Si at 1.69–1.75 Å
N ×2 at 0.3089 0.8711 0.8613; neighbours 3 Si at 1.73–1.83 Å, 1 Mg at 2.33 Å
N ×2 at 0.1492 0.1587 0.0375; neighbours 2 Si at 1.67–1.70 Å, 1 Mg at 2.15 Å
N ×2 at 0.2900 0.5066 0.7226; neighbours 3 Si at 1.70–1.74 Å
N ×2 at 0.4420 0.1204 0.6701; neighbours 3 Si at 1.71–1.74 Å
N ×2 at 0.8860 0.3784 0.1335; neighbours 3 Si at 1.73–1.78 Å, 1 Mg at 2.28 Å
N ×2 at 0.0775 0.5714 0.9357; neighbours 3 Si at 1.72–1.74 Å
N ×2 at 0.7011 0.4135 0.8253; neighbours 3 Si at 1.71–1.73 Å
N ×2 at 0.5006 0.5418 0.0221; neighbours 3 Si at 1.71 Å
Volume 210.6 Å³ per formula unit, formation energy -462 kcal/mol

---

### Er8CoIn3
Space group P6_3mc (No. 186), 24 atoms in the conventional cell
Cell: a = 10.213 Å, c = 6.814 Å
Er ×6 at 0.0651 0.5325 0.2927; neighbours 2 Co at 2.82–4.00 Å, 4 In at 3.21–3.73 Å, 10 Er at 3.26–4.11 Å
Er ×6 at 0.6451 0.8225 0.0010; neighbours 1 Co at 2.80 Å, 4 In at 3.03–3.66 Å, 11 Er at 3.26–4.63 Å
Er ×2 at 0.3333 0.6667 0.6782; neighbours 1 Co at 2.66 Å, 3 In at 3.16 Å, 9 Er at 3.53–3.61 Å

# Request
Write out the line above that has "0.7500 0.7500".

# Reply
Sr ×8 at 0.7500 0.7500 0.7500; neighbours 12 O at 2.75 Å